Where Is Ash Knight?

It was three hours before the clan wars begin. Lucas had spent the day familiarising himself with other aspects of the world and completed a few daily quests. Navigating the lands, he pretty much understood how it worked here. Most things functioned the same way as if he were playing the game.

There were still certain things that he wasn't able to find out yet, like how he would learn new skills and fight in the game. After all, he was a newbie who had only one technique - Basic Attack. All he needed to do was swing his sword and damage would be dealt. Other complicated skills required a combination of keyboard controls and mouse clicks but Lucas had no idea yet how he could execute these skills without those tools. Maybe he'd need to learn how to fight for real.

Looking at his Stats Screen, he sighed. There were lots of Stats in DOJ but the most important ones were:

Attack - The amount of damage he could deal

Defense - How well he could stand up against other players and NPCs

HP - Health Points

Intelligence - How well he could master a new skill

Mana - Magic power that is required to cast certain skills

Stamina - His endurance level

Agility - His attack speed

Luck and Chance - This affects the rate of getting rare items from doing any sort of quests, dungeons, or during special events

There were a bunch of others such as elemental damage percentage but those were more of bonuses. These were the main stats he needed to concentrate on building to become stronger. Ash Knight had an Attack strength of around 100,000. He looked at Lucien Cavalier's stats again:

[Lucien Cavalier - Level 3]

Attack - 300

Defense - 150

HP - 500

Intelligence - 50

Mana - 100

Stamina - 70

Agility - 60

Luck and Chance - 8%

Although his stats was no way near Ash Knight's, he gleamed upon seeing the that his Luck and Chance rate was 8% - most newbies started with 5% or lower. This rate would change during the gameplay and no one knew what were the factors that influenced it. Some say this was just random but a group of players speculated that the actions one does in the game had an effect on the rate.

The clan wars would begin in a few hours. No one would have guessed that Ash Knight was now a Level 3 newbie sitting under a tree, lamenting at his miserable stats.

[Public Chat Channel]

"That's strange, Ash Knight has been rather silent lately."

"The calm before the storm. I'm sure he'll kick ass in the clan wars later."

"Yawn, why couldn't they attack earlier? I want to sleep…"

As usual, the Public Chat was flooded with discussions about Ash Knight whenever there was a clan war. There was nothing much he could do about tonight, he'd leave it to fate or perhaps…

He stopped when he passed by a temple and saw some players praying at the altar. There were several places where players could make a wish in the game like wishing wells and temples. People made all sorts of wishes here, some hoped to find their other half while some wanted to obtain rare weapons. There were also those who wished for good luck.

Lucas felt guilty for 'abandoning' his clan, leaving the family he had built to fend for themselves. What kind of irresponsible leader did this sort of thing? He rarely made wishes in the game but there was no harm in asking for some virtual blessings for his clan.

"Please bless Knights of Freedom to win the clan wars…no, win every clan war, no wait…ugh," he couldn't even make a proper wish.

"Please bless Knights of Freedom to do well even without their clan leader."

He sensed a gentle breeze blowing across his face after making the wish. Was it a sign that his wishes had been heard? Maybe it was just his imagination.


Time passed and it was nearing 11 PM. Every clan had its own chat channel which was only accessible by members of the clan. At this moment, Knights of Heroes were figuring out why their clan leader was still offline.

[Knights of Freedom Chat Channel]

"This is weird, Ash hasn't logged in for days. Does he knows we have a war today?"

"He never misses a fight, there's still some time. I think he'll make it."

"Anyone has a way of calling him or something?"

"Guys, c'mon. Let's team up first and decide which 30 of us should enter the arena."

Some clans believed that as long as they gathered their strongest members together, they would stand a higher chance of winning the clan war. That wasn't the case. If the top 30 members in the clan were all Swordsmen who specialized in dealing damage, then it's as good as sending them to their death. With no Healers and Tankers, it wouldn't work.

That was why Lucas always gathered a mixture of players from different roles for the clan wars. He hoped his clan remembered this without him reminding them.

10.50 PM. No sign of Ash Knight.

[Knights of Freedom Chat Channel]

"PandaHero, you guys always team up with Ash. Any idea what's going on with him?"

"Do we enter without him?"

"Even MysticSlayer isn't online. That's unusual of them."

They were getting anxious. Should they march into battle without Ash Knight or trust that he will appear at the very last second? It was the first time they hadn't seen their clan leader in days. Like all other members in the clan, PandaHero and Snowman found it odd too. But they had always communicated with Ash Knight through the game only, they never exchanged contacts, not even an email address. Their clan leader had been rather low profile about his identity.

They had MysticSlayer's phone number though and knew that he was friends with Ash Knight. It was their only chance left.

[Knights of Freedom Chat Channel]

PandaHero: Guys, let me try to contact MysticSlayer. He may have a way of reaching Ash.

Snowman: Maybe he's just sleeping.

PandaHero: Sorry guys, MysticSlayer's not picking up his phone or replying my messages.

The world did not know that MysticSlayer had murdered Ash Knight in real life. Such drama would have alarmed everyone in DOJ.

10: 57PM. Ash Knight was still offline.

[Knights of Freedom Chat Channel]

Snowman: Alright, this is just another clan war that we've fought. Even if Ash is not around, we'll just do the usual.

Since neither Ash Knight nor MysticSlayer was around, Snowman figured he would try to give some sort of instructions. Within the last few minutes of the game, he did what Lucas would've done and gathered a team of swordsmen, mages, healers, and tankers. If Ash Knight appeared at the very last minute, they'd make space for him. Otherwise, they would enter the arena by themselves once the clock strikes 11 PM.

11 PM.

[The Clan Wars between Knights of Freedom and Dream Heroes have begun. Players are welcome to watch the battle LIVE. Show some support for your favorite clan!]

In the battle arena, Snowman, PandaHero and their clan members had three minutes to prepare before the war begins. The audience who were watching the game didn't take long to realize someone important was missing.

[Public Chat Channel]

"Oh, wow, take a look a the list of players from Knights of Freedom. There's a SURPRISE."

"What? Just say it. Can't be bothered to click on that list."

"Why is my Ash Knight baby not on the team? Nooooooo!!

"Hey, even MysticSlayer's not on the list. They're a team, right?"

"Uhh, weird. Maybe Ash finally decides RavenX is not a worthy opponent, hahahaha."

"Maybe something unexpected happened to him."

What follows is calculated results that someone left in the piece.
=====
Relaxed crystal structures (computed, from a machine-learned potential, ±0.05 eV/atom)

### LiLu2Pt
Space group Fm-3m (No. 225), 16 atoms in the conventional cell
Cell: a = 6.829 Å
Li ×4 at 0.0000 0.0000 0.0000; neighbours 8 Lu at 2.96 Å
Lu ×8 at 0.2500 0.2500 0.7500; neighbours 4 Pt at 2.96 Å, 4 Li at 2.96 Å, 6 Lu at 3.41 Å
Pt ×4 at 0.0000 0.5000 0.0000; neighbours 8 Lu at 2.96 Å
Volume 79.6 Å³ per formula unit, formation energy -0.719 eV/atom
Same arrangement of atoms: Ca2RhCu, LiAc2Sn, MgPm2Ga, Yb2HgIn

### Dy2Fe15Si2CN
Space group P-1 (No. 2), 21 atoms in the conventional cell
Cell: a = 6.436 Å, b = 6.466 Å, c = 6.476 Å, α = 82.65 °, β = 82.42 °, γ = 82.67 °
Dy ×2 at 0.6625 0.6522 0.6510; neighbours 1 N at 2.40 Å, 1 C at 2.49 Å, 18 Fe at 2.95–3.37 Å, 1 Si at 3.06 Å
Fe ×2 at 0.3463 0.8535 0.3410; neighbours 1 C at 1.92 Å, 8 Fe at 2.42–2.69 Å, 1 Si at 2.61 Å, 3 Dy at 3.10–3.27 Å
Fe ×2 at 0.8510 0.3455 0.3414; neighbours 1 N at 1.93 Å, 8 Fe at 2.43–2.72 Å, 1 Si at 2.62 Å, 3 Dy at 3.03–3.30 Å
Fe ×2 at 0.3397 0.3380 0.8501; neighbours 8 Fe at 2.43–2.57 Å, 1 Si at 2.58 Å, 3 Dy at 3.13–3.24 Å
Fe ×1 at 0.0000 0.5000 0.0000; neighbours 8 Fe at 2.43–2.48 Å, 2 Si at 2.60 Å, 2 Dy at 3.31 Å
Fe ×1 at 0.5000 0.0000 0.0000; neighbours 8 Fe at 2.42–2.48 Å, 2 Si at 2.58 Å, 2 Dy at 3.37 Å
Fe ×1 at 0.0000 0.0000 0.5000; neighbours 8 Fe at 2.45–2.47 Å, 2 Si at 2.60 Å, 2 Dy at 3.29 Å
Fe ×2 at 0.7177 0.0084 0.2785; neighbours 1 C at 1.87 Å, 8 Fe at 2.44–2.69 Å, 2 Si at 2.69–2.71 Å, 2 Dy at 3.10–3.13 Å
Fe ×2 at 0.9940 0.2787 0.7235; neighbours 1 N at 1.90 Å, 8 Fe at 2.44–2.72 Å, 2 Si at 2.68–2.70 Å, 2 Dy at 3.04–3.09 Å
Fe ×2 at 0.3141 0.6869 0.9985; neighbours 9 Fe at 2.48–3.18 Å, 2 Dy at 2.95–2.97 Å, 2 Si at 2.96 Å
Si ×2 at 0.8990 0.8997 0.8992; neighbours 1 Si at 2.53 Å, 12 Fe at 2.58–2.96 Å, 1 Dy at 3.06 Å
C ×1 at 0.5000 0.0000 0.5000; neighbours 4 Fe at 1.87–1.92 Å, 2 Dy at 2.49 Å
N ×1 at 0.0000 0.5000 0.5000; neighbours 4 Fe at 1.90–1.93 Å, 2 Dy at 2.40 Å
Volume 263.3 Å³ per formula unit, formation energy -0.136 eV/atom

-----

Crystal structures (computed, ±3 kJ/mol per atom)

### LiFe4B4O12
Space group P2_1 (No. 4), 42 atoms in the conventional cell
Cell: a = 5.172 Å, b = 8.912 Å, c = 9.923 Å, β = 90.67 °
Li ×2; neighbours 4 O at 1.91–2.11 Å
Fe ×2; neighbours 5 O at 1.87–2.03 Å
Fe ×2; neighbours 5 O at 1.92–2.20 Å
Fe ×2; neighbours 5 O at 1.83–2.04 Å
Fe ×2; neighbours 5 O at 1.84–2.07 Å
B ×2; neighbours 3 O at 1.34–1.39 Å
B ×2; neighbours 3 O at 1.36–1.39 Å
B ×2; neighbours 3 O at 1.34–1.39 Å
B ×2; neighbours 3 O at 1.34–1.39 Å
O ×2; neighbours 1 B at 1.34 Å, 1 Fe at 1.83 Å
O ×2; neighbours 1 B at 1.39 Å, 2 Fe at 1.92–2.03 Å
O ×2; neighbours 1 B at 1.34 Å, 1 Fe at 1.84 Å
O ×2; neighbours 1 B at 1.38 Å, 2 Fe at 1.99–2.07 Å
O ×2; neighbours 1 B at 1.39 Å, 2 Fe at 1.96–2.04 Å
O ×2; neighbours 1 B at 1.39 Å, 1 Li at 1.93 Å, 2 Fe at 1.95–2.20 Å
O ×2; neighbours 1 B at 1.38 Å, 2 Fe at 1.91–2.05 Å
O ×2; neighbours 1 B at 1.38 Å, 2 Fe at 1.94–2.04 Å
O ×2; neighbours 1 B at 1.36 Å, 1 Fe at 1.87 Å, 1 Li at 1.91 Å
O ×2; neighbours 1 B at 1.39 Å, 2 Fe at 2.07 Å, 1 Li at 2.11 Å
O ×2; neighbours 1 B at 1.39 Å, 2 Fe at 1.96–2.03 Å
O ×2; neighbours 1 B at 1.34 Å, 1 Fe at 1.92 Å, 1 Li at 1.97 Å
Volume 228.7 Å³ per formula unit, formation energy -4344 kJ/mol

### LiFe2B2O6
Space group P1 (No. 1), 44 atoms in the conventional cell
Cell: a = 5.140 Å, b = 8.875 Å, c = 11.117 Å, α = 112.81 °, β = 103.21 °, γ = 90.49 °
Li ×1; neighbours 4 O at 1.92–2.13 Å
=====
Back to the piece.

The last comment in the Public Chat Channel came from Lucien Cavalier. Lucas knew no one would pay attention to this stranger and his comments would soon disappear in the sea of messages, like how the truth always gets buried.

Guys, your clan leader is ONLINE but in another form, Lucas thought to himself. He swiped open the list of players to check who had joined the clan wars. Good, there was a good balance of different roles from Knights of Freedom.

Looking at the list from Dream Heroes, he came across some unfamiliar names he hadn't seen before. They had fought countless battles that he already knew who their members were but this time, there were new faces. He also noticed that there were more swordsmen and tankers on their team. This was slightly different from their usual lineup.

He wondered if anyone from Knights of Freedom had noticed this. If he were to alert them in the Public Chat, he would draw too much attention to himself and people might think this was a smurf account.

Inside the Clan Wars battle arena, each clan had its own chat channel. Most members had switched to using voice chat instead. PandaHero was trying to give a motivational speech like a general would say to their soldiers to spur them on before they go to battle.

"Today, our sweat and tears mark the day of…" he sniffed and sounded as if he was really crying.

"Oh, shut up, Panda." Snowman cut him off. What the team needed was some instructions on what to do. He cleared his throat and recalled what Ash Knight would've said.

"Ahem. We'll do the usual, split into three teams. Five of us will form Team A and snatch the buffs in the arena before our enemies find them. Another five will form Team B and remain at base for backup and defend any unexpected attacks. The rest of you will form Team C and head towards the tower. Destroy it and kill anyone in your way. Team A will join in the attack once you've collected the buffs."

This was one of the usual tactics they used for clan wars. Snowman was confident that they would win this battle as long as everyone followed his instructions. On average, their members' attack strength was much higher than Dream Heroes'. This should end in fifteen minutes, just like how they did it before. Three minutes was up. It was clear that Ash Knight was not going to show up.

Time for war without their clan leader.


(Smurf: The term 'smurf' is used in gaming to describe a player in an online game that creates a new account to play against lower-ranked players, however, it can also be used as a term for describing a player who uses an alternate account or multiple accounts.

There are many reasons why players would create many smurf accounts. It could be to gain more weapons from missions and transfer them to their main account, buy and sell items to transfer their gold, etc. And sometimes, it's to hide behind another name so they can say whatever they want in the public chat/scold others, etc.)